Why is it so hard to say thank you?
We spend a lot of time thinking about how to raise more money.
We labor over the appeal: the language, the images, the right ask.
And then, too often, we treat the thank you as an afterthought.
It’s not that hard to write a good, emotional thank you letter.
No harder than it is to write a dry, organization-focused piece of PR.
And if we’ve been paying any attention, we know that saying thank you well is about more than warm fuzzies. (Though I’m a big fan of warm fuzzies, myself.) A good, meaningful thank you is not just good manners. It’s good fundraising.
And yet. My mailbox and my inbox keep showing me dreck.
Forgive me if I’m a bit harsh here. But I’m going to say it straight out: there’s a good chance your thank you letter sucks.
You should pay attention and you should fix it. Yesterday.
Here are some of the most common mistakes I see.
Bad or no personalization
Folks. It’s 2024. If you got my check, you know my name. Also, if you got my check, you know my name isn’t Mrs. someone. There’s my name. My own name. Right by my husband’s, on the check.
A “Dear Friend” thank you isn’t worth the paper it’s printed on. Don’t do it. In the days of typewriters, it might have been more excusable. Now, it just says “We’re too lazy to bother.”
=====
**Vibrations (computed, isolated molecules, harmonic)**

COc1ccc(C=C=CCc2cccs2)cc1, C15H14OS:

Vibrational wavenumbers, cm⁻¹: 18, 22, 29, 39, 66, 87, 133, 169, 214, 224, 265, 283, 316, 341, 390, 410, 430, 473, 496, 520, 534, 576, 600, 627, 650, 674, 708, 724, 759, 763, 779, 824, 837, 847, 851, 870, 897, 912, 920, 948, 982, 1023, 1030, 1060, 1082, 1097, 1123, 1133, 1171, 1183, 1193, 1213, 1213, 1226, 1263, 1281, 1301, 1317, 1338, 1353, 1395, 1438, 1472, 1478, 1481, 1484, 1506, 1518, 1555, 1579, 1628, 1662, 2011, 3021, 3041, 3089, 3090, 3135, 3140, 3159, 3175, 3180, 3204, 3205, 3220, 3223, 3254
Zero-point energy: 154.6 kcal/mol
Entropy at 298.15 K (vibrations below 60 cm^-1 counted as 60): 536.2 J/(mol K)
Rotational constants (GHz): 2.007, 0.117, 0.112

COc1ccc(CC=C=CCCO)cc1, C13H16O2:

Vibrational wavenumbers, cm⁻¹: 17, 29, 42, 61, 79, 110, 148, 168, 219, 232, 266, 292, 315, 338, 382, 401, 424, 428, 435, 521, 526, 615, 645, 664, 682, 723, 770, 821, 825, 839, 862, 884, 918, 924, 949, 954, 976, 1001, 1032, 1070, 1084, 1099, 1125, 1148, 1183, 1194, 1199, 1209, 1214, 1237, 1247, 1288, 1292, 1335, 1351, 1354, 1379, 1401, 1431, 1452, 1454, 1473, 1480, 1489, 1506, 1511, 1518, 1558, 1631, 1666, 2019, 3020, 3022, 3028, 3030, 3068, 3070, 3088, 3104, 3127, 3138, 3157, 3169, 3172, 3204, 3218, 3813
Zero-point energy: 163.7 kcal/mol
Entropy at 298.15 K (vibrations below 60 cm^-1 counted as 60): 519.8 J/(mol K)
Rotational constants (GHz): 0.910, 0.350, 0.309

COc1ccc(CC=C=CF)cc1, C11H11FO:

Vibrational wavenumbers, cm⁻¹: 21, 25, 75, 110, 118, 189, 192, 231, 264, 314, 338, 366, 423, 456, 505, 536, 563, 616, 646, 724, 744, 791, 823, 839, 852, 874, 924, 944, 981, 1011, 1032, 1074, 1084, 1127, 1183, 1186, 1196, 1203, 1214, 1228, 1283, 1303, 1338, 1340, 1360, 1452, 1456, 1480, 1485, 1506, 1518, 1554, 1631, 1665, 2037, 3020, 3045, 3088, 3096, 3139, 3158, 3172, 3175, 3206, 3219, 3225
Zero-point energy: 120.0 kcal/mol
Entropy at 298.15 K (vibrations below 60 cm^-1 counted as 60): 465.0 J/(mol K)
Rotational constants (GHz): 2.123, 0.300, 0.270

COc1ccc(CC=C=Cc2cccs2)cc1, C15H14OS:

Vibrational wavenumbers, cm⁻¹: 13, 25, 39, 56, 66, 97, 140, 156, 218, 234, 269, 285, 316, 339, 368, 423, 436, 460, 503, 517, 548, 563, 585, 646, 654, 673, 706, 723, 736, 765, 788, 822, 836, 841, 857, 871, 890, 913, 919, 944, 980, 1022, 1031, 1061, 1084, 1098, 1120, 1127, 1183, 1191, 1195, 1214, 1222, 1230, 1242, 1282, 1296, 1325, 1337, 1357, 1377, 1442, 1453, 1479, 1485, 1488, 1506, 1518, 1554, 1576, 1631, 1665, 2010, 3020, 3043, 3087, 3095, 3135, 3149, 3157, 3171, 3173, 3203, 3209, 3219, 3225, 3255
Zero-point energy: 154.6 kcal/mol
Entropy at 298.15 K (vibrations below 60 cm^-1 counted as 60): 535.6 J/(mol K)
Rotational constants (GHz): 0.867, 0.185, 0.156

CP(C)C=C=CCCC#N, C8H12NP:

Vibrational wavenumbers, cm⁻¹: 32, 45, 60, 97, 110, 175, 186, 196, 207, 254, 281, 303, 356, 375, 477, 519, 645, 676, 678, 718, 739, 779, 826, 882, 887, 912, 919, 962, 966, 1042, 1067, 1136, 1202, 1238, 1287, 1314, 1319, 1329, 1393, 1416, 1462, 1463, 1473, 1476, 1478, 1496, 2002, 2297, 3027, 3030, 3043, 3065, 3078, 3113, 3118, 3118, 3126, 3131, 3134, 3146
Zero-point energy: 111.9 kcal/mol
Entropy at 298.15 K (vibrations below 60 cm^-1 counted as 60): 470.7 J/(mol K)
Rotational constants (GHz): 1.900, 0.501, 0.450

CP(C)CC=C=CC(F)F, C7H11F2P:
=====
Thinking thank you doesn’t matter
Well, it does. Both to your donor – and possibly, to you. Read this short article about how we tend to underestimate the power of gratitude. And how it makes the recipient – and the sender – feel.
tl;dr? It matters. A lot.
And if uncertainty is holding you back – if you’re unsure where to start – try this collection of posts about creating great thank you letters. And go to SOFII.org to read Lisa Sargent’s tutorial. And… get on the list to be alerted when her new book, Thankology, is ready to buy. Should be soon!
A hearty organizational pat on the back
This might come as a surprise to some: the thank you letter is all about the donor, not about how wonderful your organization is.
Every time you’re tempted to brag, turn it around and credit the donor instead. I’m sorry to tell you this (or maybe I’m not) but your hard work is not particularly compelling to your donor. You need funding, not kudos.
And guess what? They work hard, too. Then they come home and decide to send you some of the money they worked so hard for. That makes them important. That means they get the credit for your mission getting done.
Don’t be stingy. It takes nothing away from you to make your donor feel like a million bucks.
All about the Benjamins
Yes, you’re thanking a donor for sending you money. But if the letter leads with dollars, not gratitude, you’re missing the point.
Include the amount, for sure. Donors will want that information for their records. But it’s not the star here. The donor’s decision to give is what’s meaningful. It’s the work the donor is accomplishing through you that matters.
Also: the IRS does not belong in the body of your thank you. Stick that information at the bottom of the page. It might be needed, but it’s not what this letter should be about.
And please, don’t do this. I had to lower my gift from a significant one for me to a more reasonable one. This is an organization I’ve been involved with in several capacities for decades. They know me, personally. But when I had to decrease my gift (still a healthy amount, mind you) I received… a tax receipt. That’s it. Nothing more. Now, I think differently about them as a priority. Please don’t relegate what you consider “small” donors to a mere tax receipt. If they can send you a gift, you can send them a proper thank you.
All about business
If your letter reads like a proper business letter, you’ve failed.
And chances are, you’re uncomfortable about being emotional. Let me reassure you: there’s nothing unprofessional about emotion in fundraising. It’s how we communicate – if we want to be successful.
It may take a while to get comfortable. I understand. We’ve been taught all our lives to stifle those emotional urges in the office. Don’t cry, or someone will think you’re weak!
But our work is all about making connections. And people are emotional creatures. So if it’s not comfortable for you yet, spend some time thinking about it. Better yet, spend some time on the front lines of your organization’s work. It matters, right?
Are you in the wrong place?
If you’re still finding it impossible to dig up some genuine gratitude toward your donors, consider that you might be at the wrong organization – or in the wrong line of work entirely.
If you are passionate about the work, put it on the page. Your donor and you are working together to make something wonderful happen. Or stop something awful from happening. You’re side by side, working on that mission.
Except your donor isn’t getting paid. Your donor is paying to be there with you. Isn’t that worthy of some real, emotional, gratitude?
You can’t go too far if you’re being sincere. Everyone likes to be told they’re wonderful. That they matter. That they did something really good. Let it all out.
Thank you is only for some donors
Are you kidding me? Really? Listen: every donor matters. Keep saying it to yourself until you believe it.
Also, “big” donors often grow from “small” donors. That $10 gift might be a test. Or it might be the first of many $10 gifts – followed by a bequest.
Donors put up with a lot of nonsense
I’m a fundraiser and a donor. I see it from both sides. So I’m almost certainly less forgiving than most donors. Sadly, they’ve come to expect poor treatment. That bothers me – and it should bother you, too.
Saying thank you well can be one of the most rewarding parts of your job once you understand how important it is.
It gives you a moment to consider gratitude. A chance to remember you’re not alone in your work. And it matters.
So, apologies for my rant.
Thanks for being honest in your post Mary. Well said!
The donor who is an important person is often the one who is overlooked.
The donor is the silent partner who should never be forgotten.
Absolutely, David!
Thank you for writing this. I am not only a fundraiser, but also a donor. Most of the thank you letters that I receive as a result of my donations are making sure I know that they have included an envelope for me to give another gift! EWWW! YUCK! we not only have made sure the thank you is about the donor, no matter how large or small the gift I write a hand written note on the letter that is personal and appreciative, which has resulted in two VERY significant gifts from people who over the years have given to us consistently meaningful gifts. All of them saying, “I so appreciate your notes to me. Wondering if you could use an extra $$$ this year.” Gratitude is a matter of the heart not a cold calculated science.
Yes! So much yes, Paul! And honestly, how hard is it? Not at all, if donors are your priority.
You’re right. Thanks for this reminder. Every donor does matter. You don’t know how often I come across nonprofits that believe calling to thank their donor is only for $500 or $1,000 and up. #1 – well written letter, #2 – handwritten personalization on that letter & #3 – call them. The average live conversation only takes 1.1 minute but the impact is tremendous.